Sustainability Appraisal & Strategic Environmental Assessment - Appendix F - North Bradford, City Centre, Canal Road

Showing comments and forms 1 to 9 of 9


Supporting Documents of the Draft Bradford District Local Plan - Preferred Options (Feb 2021)

Representation ID: 28239

Received: 24/03/2021

Respondent: Hallam Land Management

Agent: Johnson Mowat

Representation Summary:


Site NW9/H has been individually assessed in the Sustainability Appraisal against the 17 sustainability appraisal objectives, with 9 of the scores being positive, relating in particular to most socio-economic themed objectives and the location of the site in relation to education, employment and health.

We disagree with the major adverse scoring of the site against the biodiversity and geodiversity criteria (SA Objective 6), which refers to a reduction in biodiversity value and local ecological connectivity. Design considerations including and appropriate green space, additional landscaping and habitat creation could improve and enhance biodiversity value and retain ecological connectivity. The scoring should be amended to a neutral effect.


Supporting Documents of the Draft Bradford District Local Plan - Preferred Options (Feb 2021)

Representation ID: 28307

Received: 24/03/2021

Respondent: Hallam Land Management

Agent: Johnson Mowat

Representation Summary:

Sites NW10/H and Site NW/024

Both Site NW10/H and the whole extent of NW024 have been individually assessed in the Sustainability Appraisal against the 17 sustainability appraisal objectives.
The sites score almost identically against the criteria, with the exception of 3 criteria as explained below.

- Water Resources: The larger site NW/024 receives a major adverse effect against Criteria 5 – Water Resources, whereas Site NW10/H receives a minor positive score. We disagree with the major adverse score. The difference appears to relate to the presence of waterbodies within the site boundary of NW/024. This however should not result in an adverse rating. The existing pond located in the south west part of the site is not a constraint to development and provides an opportunity to retain and include as part of the green infrastructure strategy that provides a habitat rich environment. As identified on the Masterplan, this can be incorporated into SUDs and swale features within the site. It is considered the score should be amended to a minor positive in alignment with NW10/H.

- Biodiversity and geodiversity: Site NW10/H receives a major adverse score, whereas NW/024 receives a minor adverse score against this objective. We disagree with both scores. Both sites provide an opportunity to enhance biodiversity value, with the provision of open space, green infrastructure and additional landscaping. It is considered that the score should be amended to a neutral score for both sites.

- Housing: Given the size of NW/024 and the development scale, Site NW/024 receives a major positive score against this criteria compared with NW10/H minor positive score.


Supporting Documents of the Draft Bradford District Local Plan - Preferred Options (Feb 2021)

Representation ID: 28514

Received: 24/03/2021

Respondent: Chartford Homes

Agent: Barton Wilmore

Representation Summary:

Of concern is the Council’s Sustainability Appraisal , which has been prepared by Arcadis, which undertakes an assessment of all sites which have been put forward through the SHLAA process whether they are proposed allocations or rejected sites. However, no assessment of our Clients site in Nab Wood (SH/044) has been undertaken and as such, the Council have not fully assessed all potential alternatives.


Supporting Documents of the Draft Bradford District Local Plan - Preferred Options (Feb 2021)

Representation ID: 29503

Received: 23/08/2021

Respondent: Laura Gorman

Representation Summary:

Re SA / Site SH4/H

In Bradford Council’s Sustainability Appraisal element of the Core Strategy Partial Review Scoping Report (January 2019) it states that ‘Physcial [sic] activity rates are below the national average, contributing problems with ill health. Therefore, it will be important for policies should seek to ensure that opportunities are provided for local people to participate in physical activity in order to improve the health and well being of the area.’ [pg 13]
As this site is situated mid-way down a sloping hill, the houses directly above it (to the south) will have their view significantly impacted as will those whose houses are directly adjacent to the site. This is aesthetically damaging and might also impact on mental wellbeing as a relatively quiet area becomes significantly busier and noisier.
Again, in Bradford Council’s Sustainability Appraisal element of the Core Strategy Partial Review Scoping Report (January 2019) there is a statement, ‘Landscape - The landscape is an important feature of the area, forming a key part of its identity. There is a need to ensure that these landscapes are protected and enhanced, particularly those elements that contribute to their distinctive character. Emerging policies and proposals should seek to maximise the benefits from the landscape character assessment to make decisions about the location and design of new development.’ [pg14] One neighbour referred to this development as taking the ‘Wood’ out of Nab ‘Wood’.
The same document makes this commitment, ‘Local Plan policy framework should ensure the protection, conservation and enhancement of biodiversity in line with the UK Biodiversity Action Plan.’ [pg 55] It can be argued that the proposed plans for Green Belt Land are not aligned to this commitment.


Supporting Documents of the Draft Bradford District Local Plan - Preferred Options (Feb 2021)

Representation ID: 29590

Received: 23/03/2021

Respondent: Mrs D Coleman

Representation Summary:

•The Sustainability Appraisal for SH3 is vague, unbalanced, incomplete and is not substantiated with any reference to the Council's extensive documentation on the importance and protection of Open Space.


Supporting Documents of the Draft Bradford District Local Plan - Preferred Options (Feb 2021)

Representation ID: 29862

Received: 24/03/2021

Respondent: Batty Developments Ltd

Agent: Heritage Planning Design Ltd

Representation Summary:

Site SH4/H (SLA Ref SH/026)

Recognition of the site’s sustainable location, in proximity to educational and other facilities is welcomed, as are the minor positive impacts predicted for climate change resilience, housing, social cohesion, culture and leisure, health, employment and economy.


Supporting Documents of the Draft Bradford District Local Plan - Preferred Options (Feb 2021)

Representation ID: 29863

Received: 24/03/2021

Respondent: Batty Developments Ltd

Agent: Heritage Planning Design Ltd

(a data listing from elsewhere)
/*
## Conformers, calculated (gas phase, atoms numbered as in the SMILES, hydrogens last, ±0.1 kcal/mol)

### COC(=O)[C@@H]1CC[C@H](C2CCC2)C1=O

{"conformer": "1", "shape": "C1-O2-C3-O4 2°; O2-C3-C5-C6 -145°; C7-C8-C9-C10 71°", "delta_e_kcal_per_mol": 0.00}
{"conformer": "2", "shape": "C1-O2-C3-O4 3°; O2-C3-C5-C6 -155°; C7-C8-C9-C10 -59°", "delta_e_kcal_per_mol": 0.29}
{"conformer": "3", "shape": "C1-O2-C3-O4 3°; O2-C3-C5-C6 -147°; C7-C8-C9-C10 -68°", "delta_e_kcal_per_mol": 0.50}
{"conformer": "4", "shape": "C1-O2-C3-O4 -2°; O2-C3-C5-C6 68°; C7-C8-C9-C10 67°", "delta_e_kcal_per_mol": 1.36}

### CC(=O)Nc1cccc(NCC(C)(C)C)c1

{"conformer": "1", "shape": "C1-C2-N4-C5 -175°; C2-N4-C5-C6 169°; C8-C9-N10-C11 -168°; C9-N10-C11-C12 87°; N10-C11-C12-C13 179°", "delta_e_kcal_per_mol": 0.00}
{"conformer": "2", "shape": "C1-C2-N4-C5 -177°; C2-N4-C5-C6 178°; C8-C9-N10-C11 166°; C9-N10-C11-C12 -177°; N10-C11-C12-C13 62°", "delta_e_kcal_per_mol": 0.12}
{"conformer": "3", "shape": "C1-C2-N4-C5 -176°; C2-N4-C5-C6 175°; C8-C9-N10-C11 -17°; C9-N10-C11-C12 -178°; N10-C11-C12-C13 -179°", "delta_e_kcal_per_mol": 0.15}
{"conformer": "4", "shape": "C1-C2-N4-C5 -176°; C2-N4-C5-C6 178°; C8-C9-N10-C11 -24°; C9-N10-C11-C12 113°; N10-C11-C12-C13 179°", "delta_e_kcal_per_mol": 0.20}
{"conformer": "5", "shape": "C1-C2-N4-C5 -178°; C2-N4-C5-C6 -179°; C8-C9-N10-C11 21°; C9-N10-C11-C12 87°; N10-C11-C12-C13 -62°", "delta_e_kcal_per_mol": 0.50}

### NS(=O)(=O)COC(=O)c1ncncc1Cl

{"conformer": "1", "shape": "H16-N1-S2-O3 -51°; N1-S2-C5-O6 -45°; S2-C5-O6-C7 -89°; C5-O6-C7-O8 -26°; O6-C7-C9-N10 -40°", "delta_e_kcal_per_mol": 0.00}
{"conformer": "2", "shape": "H16-N1-S2-O3 -59°; N1-S2-C5-O6 -101°; S2-C5-O6-C7 70°; C5-O6-C7-O8 1°; O6-C7-C9-N10 -50°; hydrogen bond N1-H···O8 2.18 Å", "delta_e_kcal_per_mol": 0.54}
{"conformer": "3", "shape": "H16-N1-S2-O3 146°; N1-S2-C5-O6 59°; S2-C5-O6-C7 97°; C5-O6-C7-O8 11°; O6-C7-C9-N10 42°", "delta_e_kcal_per_mol": 0.81}
{"conformer": "4", "shape": "H16-N1-S2-O3 141°; N1-S2-C5-O6 59°; S2-C5-O6-C7 103°; C5-O6-C7-O8 4°; O6-C7-C9-N10 -109°", "delta_e_kcal_per_mol": 1.18}
{"conformer": "5", "shape": "H16-N1-S2-O3 122°; N1-S2-C5-O6 -61°; S2-C5-O6-C7 167°; C5-O6-C7-O8 2°; O6-C7-C9-N10 43°", "delta_e_kcal_per_mol": 1.75}

### CNCc1c([N+](=O)[O-])c(O)c(Br)c(S(=O)(=O)C/C=N/O)c1P(C)C

{"conformer": "1", "shape": "C1-N2-C3-C4 171°; N2-C3-C4-C5 -56°; C4-C5-N6-O7 136°; C5-C9-O10-H31 16°; C11-C13-S14-O15 -148°; hydrogen bond O10-H···O7 1.80 Å", "delta_e_kcal_per_mol": 0.00}
{"conformer": "2", "shape": "C1-N2-C3-C4 -75°; N2-C3-C4-C5 129°; C4-C5-N6-O7 136°; C5-C9-O10-H31 16°; C11-C13-S14-O15 61°; hydrogen bond O10-H···O7 1.81 Å", "delta_e_kcal_per_mol": 1.09}
{"conformer": "3", "shape": "C1-N2-C3-C4 -171°; N2-C3-C4-C5 56°; C4-C5-N6-O7 44°; C5-C9-O10-H31 -15°; C11-C13-S14-O15 162°; hydrogen bond O10-H···O8 1.78 Å", "delta_e_kcal_per_mol": 1.48}
{"conformer": "4", "shape": "C1-N2-C3-C4 -177°; N2-C3-C4-C5 82°; C4-C5-N6-O7 -80°; C5-C9-O10-H31 179°; C11-C13-S14-O15 29°; hydrogen bond N2-H···O7 2.18 Å", "delta_e_kcal_per_mol": 2.00}
{"conformer": "5", "shape": "C1-N2-C3-C4 -172°; N2-C3-C4-C5 59°; C4-C5-N6-O7 -137°; C5-C9-O10-H31 -16°; C11-C13-S14-O15 37°; hydrogen bond O10-H···O7 1.79 Å", "delta_e_kcal_per_mol": 2.61}

### CC(C)(C)[C@@H]1N[C@H]1c1ccc(C(F)(F)F)cc1

{"conformer": "1", "shape": "C1-C2-C5-N6 -75°; N6-C7-C8-C9 -144°; C10-C11-C12-F13 16°", "delta_e_kcal_per_mol": 0.00}
*/

Representation Summary:

Site SH4/H (SLA Ref SH/026)

Climate change resilience
The site is assessed as + (minor positive) against this Sustainability Appraisal (SA) objective, but it should be assessed as ++ (major positive) as there will be low surface water run-off, plus the incorporation of green infrastructure within the development, potentially including a SUDS basin.

Water resources
The site is assessed as - (minor negative) against this SA objective as it could pose a risk to nearby water bodies and will result in a minor increase in water consumption. The latter is unavoidable and agreed but the former is clearly a risk that can be managed. Furthermore, the presence of nearby water courses provides opportunities for the creation of SUDS basins and the sustainable disposal of surface water, without placing additional demands on public sewers.

As the developer is investigating the feasibility of a SUDS basin thus providing a new semi-natural waterbody, the site should be assessed as + (minor positive) or at least +/- (neutral) on the whole.


Supporting Documents of the Draft Bradford District Local Plan - Preferred Options (Feb 2021)

Representation ID: 29864

Received: 24/03/2021

Respondent: Batty Developments Ltd

Agent: Heritage Planning Design Ltd

Representation Summary:

Site SH4/H (SLA Ref SH/026)

Biodiversity & geodiversity
The site is assessed as - - (major negative) against this sustainability objective. However, the assessment is presumptuous and overly pessimistic, without good reason. In-line with the pre-application inquiry submitted, protected trees and woodland on-site will be protected and retained, and the Developer will be working with BI Ecology (letter attached as appendix 2) with the aim of achieving net gains for biodiversity and green infrastructure, in-line with the NPPF.

As the site is within 7km of the South Pennine Moors SPA/SCA, it is acknowledged that Habitat Regulations Assessment must be undertaken but the potential for significant effects is very low. At worst, the site should be assessed as +/- (neutral) on the whole.

Landscape & townscape
The site is assessed as - (minor negative) against this sustainability objective. The development would inevitably result in the loss of open land. However, development of the site would not result in the loss of any protected trees or woodland. It is agreed that the relationship of the site with existing built form, limits magnitude of potential effects on the landscape. The Design Team have not identified any long views upon which there will be significant negative effects and will be working with PWP Design (Landscape Architects) (letter attached as appendix 3) to ensure good design and appropriate mitigation.


Supporting Documents of the Draft Bradford District Local Plan - Preferred Options (Feb 2021)

Representation ID: 29865

Received: 24/03/2021

Respondent: Batty Developments Ltd

Agent: Heritage Planning Design Ltd

Representation Summary:

Site SH4/H (SLA Ref SH/026)

Cultural heritage
The site is assessed as - (minor negative) against this sustainability objective due to its proximity to New Close Farm (grade II listed) and a barn to the east (grade II* listed) and a likely adverse impact upon their settings. It is agreed that there is potential for an adverse impact upon the settings of these buildings, however, such an impact is not inevitable and can be avoided by good design and mitigation, including planting and a green buffer. It is suggested that the site should be assessed as +/- (neutral), subject to mitigation.

Air quality
The site is assessed as - - (major negative) against this sustainability objective. It is accepted that new development will inevitably result in some additional vehicle movements and emissions. However, impacts can and will be mitigated by electric vehicle charging points and measures such as a Travel Plan that encourage the uptake of sustainable transport options. It is suggested the site should be assessed as - (minor negative).